People often think of eating disorders as conditions that cause people to eat less than needed and to lose weight. Anorexia and bulimia are quite well known, but if you often find yourself over-eating to the point of discomfort, or feeling out of control while eating large amounts, then you may have a binge eating disorder. This condition can have serious consequences, from weight gain, diabetes, to intestinal blockages. So, if you think you may have binge eating disorder, it's important for you to seek diagnosis and treatment. Here are some of the treatment protocols your doctor is likely to recommend.
Pasted in at this point: a data listing
Heats of reaction, calculated (gas phase, 298.15 K, ±3 kJ/mol)

reaction	type	ΔH (kJ/mol)	ΔG (kJ/mol)
CC(=O)Oc1cccc(C(C)C)c1 + chlorine, ClCl → CC(=O)Oc1cc(C(C)C)ccc1Cl + hydrogen chloride, Cl	chlorination of the aromatic ring	-119	-116
CC(=O)Oc1cccc(C(C)C)c1 + nitric acid, O[N+](=O)[O-] → CC(=O)Oc1cc(C(C)C)cc([N+](=O)[O-])c1 + water, O	nitration of the aromatic ring with nitric acid	-127	-120
CC(=O)Oc1cccc(C(C)C)c1 + methane, C → ethane, CC + CCc1cccc(OC(C)=O)c1	exchange of groups with methane	16	11
CC(=O)Oc1cccc(C(C)C)c1 + chlorine, ClCl → CC(=O)Oc1cc(Cl)cc(C(C)C)c1 + hydrogen chloride, Cl	chlorination of the aromatic ring	-122	-120
CC(=O)Oc1cccc(C(C)C)c1 + water, O → acetic acid, CC(=O)O + CC(C)c1cccc(O)c1	hydrolysis of the C(=O)-O bond	-8	-13
CC(=O)Oc1cccc(C(C)C)c1 + chlorine, ClCl → CC(=O)Oc1cccc(C(C)CCl)c1 + hydrogen chloride, Cl	chlorination of a saturated carbon	-120	-118
CC(=O)Oc1cccc(C(C)C)c1 + methane, C → CC(=O)Oc1cccc(C)c1 + propane, CCC	exchange of groups with methane	17	6
CC(=O)Oc1cccc(C(C)C)c1 + nitric acid, O[N+](=O)[O-] → CC(=O)Oc1cccc(C(C)C)c1[N+](=O)[O-] + water, O	nitration of the aromatic ring with nitric acid	-106	-98
Clc1ccc(-c2cnc[nH]2)cc1 + chlorine, ClCl → Clc1ccc(-c2[nH]cnc2Cl)cc1 + hydrogen chloride, Cl	chlorination of the aromatic ring	-117	-114
Clc1ccc(-c2cnc[nH]2)cc1 + chlorine, ClCl → Clc1ccc(-c2cnc[nH]2)c(Cl)c1 + hydrogen chloride, Cl	chlorination of the aromatic ring	-118	-114
Clc1ccc(-c2cnc[nH]2)cc1 + nitric acid, O[N+](=O)[O-] → O=[N+]([O-])c1cc(-c2cnc[nH]2)ccc1Cl + water, O	nitration of the aromatic ring with nitric acid	-97	-91
Clc1ccc(-c2cnc[nH]2)cc1 + nitric acid, O[N+](=O)[O-] → O=[N+]([O-])c1nc[nH]c1-c1ccc(Cl)cc1 + water, O	nitration of the aromatic ring with nitric acid	-110	-102

* * *

## Enthalpies of isomers of C10H15N3O (calculated, gas phase, 298.15 K, machine-learned potential, ±0.2 kcal/mol)

isomer: ΔH relative to the lowest isomer listed (kcal/mol)
- CC(C)c1ccc(/C=N/O)c(CN)n1: 0.0
- CC(C)c1ccc(/C=N\O)c(CN)n1: 1.9
Back to the text.
Cognitive Behavioral Therapy
Cognitive behavioral therapy is a very effective form of therapy that has become common for the treatment of a binge eating disorder. The goal of the therapy is to identify what triggers you to binge and then work to change how you respond to that trigger. For example, your therapist may find that you tend to binge after you experience a tense conversation or have a stressful day at work. They can then help you sit with the stress of those situations without binging on food, but by instead engaging in a healthier behavior to dispel the stress. They may have you go running, turn on your favorite music, or even meditate. Over time, cognitive behavioral therapy will change and shape your habits and put an end to the binges.
Dietary Supervision
In the early stages of your treatment, it can be really helpful to have someone observe what you are eating. This gives them a chance to control your binges and help you break this habit when you do not yet have the skills and mental fortitude to break the habit yourself. Usually, you will spend a week or two at a live-in treatment facility where you will be observed by staff and served pre-planned meals. Once the doctors determine you have better control over your eating, they'll recommend that you return home, and you can pursue treatment on an outpatient basis.
Usually, binge eating is linked to depression. The two conditions tend to exist in a two-way relationship. Binging is a way to deal with the depression, and when a patient binges, they feel more depressed. Taking antidepressants, even if just for a few months, can help cut through this cycle and give you a sense of control again.
Binge eating may not leave patients emaciated like other eating disorders, but it is a very serious condition and one that requires professional treatment. Reach out to your doctor if you suspect you may have this or another eating disorder. Find treatment options for eating disorders today.